/*
## Crystal structures (computed, from a machine-learned potential, ±3 kJ/mol per atom)

### NaNbO2F2
Space group P2_1/c (No. 14), 24 atoms in the conventional cell
Cell: a = 7.898 Å, b = 5.347 Å, c = 7.605 Å, β = 101.55 °
Na ×4 at 0.8556 0.2287 0.1288; neighbours 5 F at 2.23–2.92 Å, 2 O at 2.45–2.84 Å
Nb ×4 at 0.3460 0.2685 0.6750; neighbours 4 O at 1.79–2.19 Å, 2 F at 2.00–2.02 Å
O ×4 at 0.4534 0.5678 0.7921; neighbours 2 Nb at 1.89–1.94 Å, 1 Na at 2.84 Å
O ×4 at 0.3255 0.1442 0.9439; neighbours 2 Nb at 1.79–2.19 Å, 1 Na at 2.45 Å
F ×4 at 0.8802 0.5645 0.3103; neighbours 1 Nb at 2.02 Å, 3 Na at 2.23–2.92 Å
F ×4 at 0.8070 0.4704 0.8831; neighbours 1 Nb at 2.00 Å, 2 Na at 2.24–2.31 Å
Volume 78.7 Å³ per formula unit, formation energy -1757 kJ/mol

---

### Na11TiNb2Si4P2O24F2
Space group P-1 (No. 2), 46 atoms in the conventional cell
Cell: a = 5.484 Å, b = 7.126 Å, c = 14.405 Å, α = 92.21 °, β = 95.28 °, γ = 90.82 °
Na ×2 at 0.2452 0.7373 0.0786; neighbours 6 O at 2.24–3.02 Å
Na ×2 at 0.2900 0.0038 0.2638; neighbours 1 F at 2.27 Å, 7 O at 2.29–2.86 Å
Na ×2 at 0.8174 0.0170 0.1023; neighbours 4 O at 2.21–2.38 Å
Na ×1 at 0.0000 0.5000 0.5000; neighbours 6 O at 2.33–2.51 Å
Na ×2 at 0.8057 0.4929 0.1329; neighbours 6 O at 2.23–2.58 Å
Na ×2 at 0.4924 0.2431 0.5013; neighbours 2 F at 2.27–2.39 Å, 4 O at 2.29–2.55 Å
Ti ×1 at 0.0000 0.0000 0.5000; neighbours 4 O at 1.98–2.10 Å, 2 F at 2.02 Å
Nb ×2 at 0.2988 0.4897 0.2824; neighbours 6 O at 1.76–2.22 Å
Si ×2 at 0.1829 0.2242 0.6974; neighbours 4 O at 1.59–1.65 Å
Si ×2 at 0.7954 0.2040 0.3148; neighbours 4 O at 1.60–1.65 Å
P ×2 at 0.3125 0.2547 0.0665; neighbours 4 O at 1.53–1.57 Å
O ×2 at 0.0078 0.3183 0.2705; neighbours 1 Si at 1.61 Å, 1 Nb at 1.99 Å, 2 Na at 2.56–2.75 Å
O ×2 at 0.8377 0.1996 0.4258; neighbours 1 Si at 1.60 Å, 1 Ti at 1.98 Å, 2 Na at 2.29–2.47 Å
O ×2 at 0.2524 0.4299 0.1292; neighbours 1 P at 1.57 Å, 1 Nb at 2.22 Å, 2 Na at 2.33–2.50 Å
O ×2 at 0.2033 0.0081 0.7345; neighbours 2 Si at 1.65 Å, 3 Na at 2.38–2.78 Å
O ×2 at 0.3218 0.5127 0.4051; neighbours 1 Nb at 1.76 Å, 3 Na at 2.32–2.55 Å
O ×2 at 0.5294 0.2815 0.2804; neighbours 1 Si at 1.61 Å, 1 Nb at 1.96 Å, 1 Na at 2.35 Å
O ×2 at 0.5685 0.6692 0.2547; neighbours 1 Si at 1.63 Å, 1 Nb at 2.02 Å, 3 Na at 2.58–3.02 Å
O ×2 at 0.5887 0.2566 0.0576; neighbours 1 P at 1.53 Å, 3 Na at 2.21–2.24 Å
O ×2 at 0.2340 0.0709 0.1092; neighbours 1 P at 1.54 Å, 3 Na at 2.29–2.40 Å
O ×2 at 0.1714 0.2722 0.9701; neighbours 1 P at 1.54 Å, 3 Na at 2.28–2.33 Å
O ×2 at 0.0556 0.6981 0.2533; neighbours 1 Si at 1.64 Å, 1 Nb at 2.04 Å, 3 Na at 2.51–2.83 Å
O ×2 at 0.1603 0.2206 0.5863; neighbours 1 Si at 1.59 Å, 1 Ti at 2.10 Å, 2 Na at 2.29–2.51 Å
F ×2 at 0.2861 0.0006 0.4209; neighbours 1 Ti at 2.02 Å, 3 Na at 2.27–2.39 Å
Volume 560.0 Å³ per formula unit, formation energy -12471 kJ/mol

---

### NaPrTiNbO6F
Space group Ima2 (No. 46), 44 atoms in the conventional cell
Cell: a = 7.099 Å, b = 10.115 Å, c = 7.611 Å
Na ×4 at 0.5000 0.0000 0.5346; neighbours 2 F at 2.17 Å, 6 O at 2.46–3.01 Å
Pr ×4 at 0.2500 0.2588 0.7412; neighbours 2 F at 2.31 Å, 6 O at 2.45–2.66 Å
Ti ×4 at 0.0000 0.0000 0.9913; neighbours 6 O at 1.94–1.96 Å
Nb ×4 at 0.2500 0.7398 0.7729; neighbours 6 O at 1.83–2.26 Å
O ×4 at 0.7500 0.9222 0.9938; neighbours 2 Ti at 1.94 Å, 2 Pr at 2.50–2.66 Å
O ×4 at 0.2500 0.8246 0.4975; neighbours 2 Nb at 1.83–2.26 Å, 2 Na at 2.53 Å
O ×8 at 0.4522 0.6274 0.6797; neighbours 1 Ti at 1.96 Å, 1 Nb at 1.96 Å, 1 Pr at 2.45 Å, 1 Na at 3.01 Å
*/

Copy the lines above from the one with "0.1829 0.2242" on.

Si ×2 at 0.1829 0.2242 0.6974; neighbours 4 O at 1.59–1.65 Å
Si ×2 at 0.7954 0.2040 0.3148; neighbours 4 O at 1.60–1.65 Å
P ×2 at 0.3125 0.2547 0.0665; neighbours 4 O at 1.53–1.57 Å
O ×2 at 0.0078 0.3183 0.2705; neighbours 1 Si at 1.61 Å, 1 Nb at 1.99 Å, 2 Na at 2.56–2.75 Å
O ×2 at 0.8377 0.1996 0.4258; neighbours 1 Si at 1.60 Å, 1 Ti at 1.98 Å, 2 Na at 2.29–2.47 Å
O ×2 at 0.2524 0.4299 0.1292; neighbours 1 P at 1.57 Å, 1 Nb at 2.22 Å, 2 Na at 2.33–2.50 Å
O ×2 at 0.2033 0.0081 0.7345; neighbours 2 Si at 1.65 Å, 3 Na at 2.38–2.78 Å
O ×2 at 0.3218 0.5127 0.4051; neighbours 1 Nb at 1.76 Å, 3 Na at 2.32–2.55 Å
O ×2 at 0.5294 0.2815 0.2804; neighbours 1 Si at 1.61 Å, 1 Nb at 1.96 Å, 1 Na at 2.35 Å
O ×2 at 0.5685 0.6692 0.2547; neighbours 1 Si at 1.63 Å, 1 Nb at 2.02 Å, 3 Na at 2.58–3.02 Å
O ×2 at 0.5887 0.2566 0.0576; neighbours 1 P at 1.53 Å, 3 Na at 2.21–2.24 Å
O ×2 at 0.2340 0.0709 0.1092; neighbours 1 P at 1.54 Å, 3 Na at 2.29–2.40 Å
O ×2 at 0.1714 0.2722 0.9701; neighbours 1 P at 1.54 Å, 3 Na at 2.28–2.33 Å
O ×2 at 0.0556 0.6981 0.2533; neighbours 1 Si at 1.64 Å, 1 Nb at 2.04 Å, 3 Na at 2.51–2.83 Å
O ×2 at 0.1603 0.2206 0.5863; neighbours 1 Si at 1.59 Å, 1 Ti at 2.10 Å, 2 Na at 2.29–2.51 Å
F ×2 at 0.2861 0.0006 0.4209; neighbours 1 Ti at 2.02 Å, 3 Na at 2.27–2.39 Å
Volume 560.0 Å³ per formula unit, formation energy -12471 kJ/mol

---

### NaPrTiNbO6F
Space group Ima2 (No. 46), 44 atoms in the conventional cell
Cell: a = 7.099 Å, b = 10.115 Å, c = 7.611 Å
Na ×4 at 0.5000 0.0000 0.5346; neighbours 2 F at 2.17 Å, 6 O at 2.46–3.01 Å
Pr ×4 at 0.2500 0.2588 0.7412; neighbours 2 F at 2.31 Å, 6 O at 2.45–2.66 Å
Ti ×4 at 0.0000 0.0000 0.9913; neighbours 6 O at 1.94–1.96 Å
Nb ×4 at 0.2500 0.7398 0.7729; neighbours 6 O at 1.83–2.26 Å
O ×4 at 0.7500 0.9222 0.9938; neighbours 2 Ti at 1.94 Å, 2 Pr at 2.50–2.66 Å
O ×4 at 0.2500 0.8246 0.4975; neighbours 2 Nb at 1.83–2.26 Å, 2 Na at 2.53 Å
O ×8 at 0.4522 0.6274 0.6797; neighbours 1 Ti at 1.96 Å, 1 Nb at 1.96 Å, 1 Pr at 2.45 Å, 1 Na at 3.01 Å